Reason for War

While browsing around I stumbled on this post which I think makes some very interesting points in terms of the implications for the dollar. Check it out and my response is below. If it wasn’t on LiveJournal I would trackback, but lacking that:

That’s very thorough. I think you have some excellent points, but I think you dismiss fiat money too quickly. It isn’t backed by nothing, it’s backed by all of the goods and services produced in the US. Those goods and services are currently about a quarter of the world’s total, which is far ahead from the second best, Japan.

People put money in America for the very reasons you stated, and it will stay there for those reasons. Without major changes the euro’s future is not bright because (a) they’re trying to take what was a very smart economic union and turn it into some sort of political union, which anyone familiar with European politics will tell you won’t work and (b) they are currently having problems with their unified monetary policy being an ill fit for all involved. The EU does not have the market transparency and labor flexibility that the US has, and probably never will because of deeply ingrained cultural and language issues.

One thought on “Reason for War

  1. (Posted here and in my journal; I’d prefer not to fork any discussion, but I’d rather have one, forked or not.)

    Most of my dismissal of fiat money was admittedly flippant. The problem with it remains, though; remember the Greenspan quote, fiat money has value only insofar as it can command goods and services. If the quantity or kind of things for which it can be exchanged changes, its value changes commensurately. If the dollar could no longer command oil, its value would suffer, and suffer markedly.

    There are indeed fundamental problems with trying to forge a political union out of the well-played economic one the euro was originally intended to create; the intra-union political disputes over whether or not to invade Iraq are but one small (though widely media-touted) example. On the whole, I think that’s actually a strength.

    The euro is, in a stocks metaphor, an index of the performance of its member states. When one does well, the overall value improves; when one does poorly, it decreases. Any change is tempered, though, particularly negative changes. The heterogenous and often mutually competitive natures of the consitutents, in fact, spurs growth, in much the same way competing companies in a single economy will spur the growth of that economy as a whole. Yes, you can get higher returns by betting on a single performer (to continue the metaphor), but you also run much bigger risks. An index is a far safer investment (provided, of course, that the players behind every point in the index are playing by the rules and not playing to skew the index—something the EU goes to extraordinary lengths to ensure.)

    All of that begs the question, though. The fact remains that, were OPEC to switch to the euro tomorrow, the EU would call it a success borne of their union, and even the political differences that keep the UK from adopting the euro would quickly disappear.

    Moreover, whether OPEC switches to the euro or not—at least provided it were to do so for any of the reasons I cited—has very little to do with the euro itself. All of those reasons are predicated on either a hypothetical weakness in the dollar or proponents of an already existing anti-American sentiment gaining enough clout to push the change through. Iraq has already made the switch; Iran is well more than toying with it; Kuwait, Saudi Arabia and Venezuela have enough extant or potential civil unrest that tipping the scales might come far more readily than we’d like to contemplate. The war becoming protracted or going badly similarly runs the risk, as I discussed.

    OPEC, itself, is and needs to be politically neutral; with the US as its biggest customer by far, OPEC goes out of its way to make sure that whatever decisions it makes as a body are influenced only by economic factors. There’s been speculation—and, yes, I know what speculation is worth—that, once in power in Iraq, the US will start pumping Iraqi oil and selling it (back in dollars) at a price that undercuts OPEC, whether marginally or radically. That’s an economic factor, and, whether or not it’s going to happen, the folks in OPEC boardrooms have already considered it, and moreover how they’d respond to it.

    The most likely response, particularly in light of the euro’s gaining strength and its not being tied to a single, demonstrably fickle economy but rather based on the aggregate economic performance of dozens of individual nations (which necessarily makes it more robust than the dollar), would be a switch to the euro, with all the attendant consequences for the American economy. My fundamental point, namely that the US tries to strong-arm the world into acting in its economic interest at its peril, still obtains.

Give each line below that contains "affinities".

Computed proton affinities (isolated molecules, 298.15 K, machine-learned potential, ±0.02 eV)

CN1CCC(C#N)CC1:

ion formed,atom,proton affinity (eV)
C[NH+]1CCC(C#N)CC1,N,9.714
CN1CCC(C#[NH+])CC1,N,8.421

CN1CCC(CN)CC1:

ion formed,atom,proton affinity (eV)
C[NH+]1CCC(CN)CC1,N,10.309

CN1CCC(CO)CC1:

ion formed,atom,proton affinity (eV)
C[NH+]1CCC(CO)CC1,N,10.207

CN1CCC(N)CC1:

ion formed,atom,proton affinity (eV)
C[NH+]1CCC(N)CC1,N,10.157
CN1CCC([NH3+])CC1,N,9.861

CN1CCC(S)CC1:

ion formed,atom,proton affinity (eV)
C[NH+]1CCC(S)CC1,N,9.927
CN1CCC([SH2+])CC1,S,8.422

COC1CCN(F)CC1:

ion formed,atom,proton affinity (eV)
COC1CC[NH+](F)CC1,N,9.261
C[OH+]C1CCN(F)CC1,O,8.612

COC1CCN(O)CC1:

ion formed,atom,proton affinity (eV)
COC1CC[NH+](O)CC1,N,9.666

COC1CCNCC1:

ion formed,atom,proton affinity (eV)
COC1CC[NH2+]CC1,N,9.966

CON1CCC(S)CC1:

ion formed,atom,proton affinity (eV)
CO[NH+]1CCC(S)CC1,N,9.545
CON1CCC([SH2+])CC1,S,8.332
C[OH+]N1CCC(S)CC1,O,8.280

CSC1CCN(N)CC1:

ion formed,atom,proton affinity (eV)
CSC1CC[NH+](N)CC1,N,9.777
CSC1CCN([NH3+])CC1,N,9.463
C[SH+]C1CCN(N)CC1,S,8.826

CSC1CCN(O)CC1:

ion formed,atom,proton affinity (eV)
CSC1CC[NH+](O)CC1,N,9.564
C[SH+]C1CCN(O)CC1,S,8.904
CSC1CCN([OH2+])CC1,O,8.163

CSN1CCC(C)CC1:

ion formed,atom,proton affinity (eV)
CS[NH+]1CCC(C)CC1,N,9.693
C[SH+]N1CCC(C)CC1,S,8.879

-----

**Computed enthalpies of homolysis (gas phase, 298.15 K, machine-learned potential, ±0.5 kcal/mol)**

**CC(C)C1CCN(C(C)C)CC1**

{"bond": "C-C", "radicals_formed": "methyl radical, [CH3] + C[CH]C1CCN(C(C)C)CC1", "enthalpy_of_homolysis_kcal_per_mol": 87.3}
{"bond": "C-C", "radicals_formed": "isopropyl radical, C[CH]C + CC(C)N1CC[CH]CC1", "enthalpy_of_homolysis_kcal_per_mol": 86.1}
{"bond": "C-N", "radicals_formed": "CC(C)C1CC[N]CC1 + isopropyl radical, C[CH]C", "enthalpy_of_homolysis_kcal_per_mol": 78.5}
{"bond": "C-C", "radicals_formed": "C[CH]N1CCC(C(C)C)CC1 + methyl radical, [CH3]", "enthalpy_of_homolysis_kcal_per_mol": 80.8}
{"bond": "C-H", "radicals_formed": "[CH2]C(C)C1CCN(C(C)C)CC1 + hydrogen atom, [H]", "enthalpy_of_homolysis_kcal_per_mol": 101.5}
{"bond": "C-H", "radicals_formed": "C[C](C)C1CCN(C(C)C)CC1 + hydrogen atom, [H]", "enthalpy_of_homolysis_kcal_per_mol": 96.7}
{"bond": "C-H", "radicals_formed": "CC(C)[C]1CCN(C(C)C)CC1 + hydrogen atom, [H]", "enthalpy_of_homolysis_kcal_per_mol": 97.3}
{"bond": "C-H", "radicals_formed": "CC(C)C1[CH]CN(C(C)C)CC1 + hydrogen atom, [H]", "enthalpy_of_homolysis_kcal_per_mol": 100.5}
{"bond": "C-H", "radicals_formed": "CC(C)C1C[CH]N(C(C)C)CC1 + hydrogen atom, [H]", "enthalpy_of_homolysis_kcal_per_mol": 91.0}
{"bond": "C-H", "radicals_formed": "C[C](C)N1CCC(C(C)C)CC1 + hydrogen atom, [H]", "enthalpy_of_homolysis_kcal_per_mol": 92.1}
{"bond": "C-H", "radicals_formed": "[CH2]C(C)N1CCC(C(C)C)CC1 + hydrogen atom, [H]", "enthalpy_of_homolysis_kcal_per_mol": 101.4}

**CC(C)C1CCN(C(F)(F)F)CC1**

{"bond": "C-C", "radicals_formed": "methyl radical, [CH3] + C[CH]C1CCN(C(F)(F)F)CC1", "enthalpy_of_homolysis_kcal_per_mol": 87.4}
{"bond": "C-C", "radicals_formed": "isopropyl radical, C[CH]C + FC(F)(F)N1CC[CH]CC1", "enthalpy_of_homolysis_kcal_per_mol": 86.4}
{"bond": "C-N", "radicals_formed": "CC(C)C1CC[N]CC1 + F[C](F)F", "enthalpy_of_homolysis_kcal_per_mol": 97.7}
{"bond": "C-F", "radicals_formed": "CC(C)C1CCN([C](F)F)CC1 + fluorine atom, [F]", "enthalpy_of_homolysis_kcal_per_mol": 125.2}

Computed proton affinities (isolated molecules, 298.15 K, machine-learned potential, ±0.02 eV)